Amazon IVS Multitrack Video: Setup Guide - Amazon IVS

Amazon IVS Multitrack Video: Setup Guide

This document is focused on customers that integrate Amazon IVS APIs and SDKs into their applications.

Adopting Multitrack Video Streaming

To adopt multitrack video, there are two required channel configurations and a recommended thumbnail configuration.

Required: Configure Channel ContainerFormat

Multitrack video may configure the broadcast software to use advanced codecs (e.g., HEVC), which are not compatible with MPEG2 Transport Stream (TS) files. Before using multitrack video, you must set Channel.ContainerFormat to FRAGMENTED_MP4.

Changing the ContainerFormat value changes the format of media files for both live distribution and S3 recordings (if enabled). You may need to update third-party player applications or downstream workflows that depend on the media container format.

Required: Configure Channel MultitrackInputConfiguration

Broadcast software tools that support IVS multitrack video are required to implement automatic stream configuration through the GetClientConfiguration API operation. For broadcast-software integration details, see the Multitrack Video Broadcast Software Integration Guide.

Channels with multitrack inputs have a more dynamic ABR ladder (on a per-channel and streaming-session basis) that is optimized for the creator’s setup, the network environment, and the IVS control plane. When content creators start streaming with their software (e.g., OBS Studio), the client collects and sends to GetClientConfiguration the following information:

  • The creator’s preferences, including display/canvas resolution, maximum aggregate bitrate, reserved encoder sessions/bandwidth, and framerate.

  • The creator's hardware/OS metadata, including GPU model, GPU memory, GPU driver version, OS version, CPU model, and system memory.

A server-side algorithm scores and ranks the configurations, to deliver a configuration that:

  • Optimizes the viewer experience (highest resolution, framerate, bitrate, and number of renditions).

  • Is safely supported by the streamer’s setup.

  • Obeys limits configured by the MultitrackInputConfiguration channel property.

Finally, the broadcast software applies the configuration and starts sending multiple video tracks using the enhanced RTMP protocol.

To adopt multitrack video, you must configure Channel.MultitrackInputConfiguration and the sub-properties specified in MultitrackInputConfiguration.

  • To balance cost and quality, determine the correct value for Channel.MultitrackInputConfiguration.MaximumResolution, to set a maximum input resolution on a per-channel basis. When the broadcast client calls GetClientConfiguration, this field determines the resolution of the largest possible input track. If any client sends a different number of tracks, or the per-track resolution, framerate, codec, or bitrate do not match the GetClientConfiguration response, the client will be disconnected.

  • To provide your broadcasters with flexibility in adoption, configure Channel.MultitrackInputConfiguration.Policy to allow or require broadcast clients to connect with multitrack input. When the client connects using RTMP, this field determines if the broadcaster is allowed or required to send multitrack video. You can choose to make it simpler for broadcasters to slowly adopt multitrack video flexibility (with allow) or require broadcasters to use multitrack clients to optimize for lower cost (with require).

If you enable thumbnailing for multitrack-enabled channels, a multitrack client is connected, and you do not specify a resolution, thumbnails for all input tracks are recorded. To control costs, you may want to specify a specific rendition.

The paths for the highest quality path are at the same relative locations for multitrack-input and single-track input streams. The thumbnails for additional tracks are recorded to an additional_thumbnails sub-key. We recommend that you use the metadata JSON file written to S3, to identify the appropriate thumbnail paths.

Broadcaster System and Environmental Requirements

Broadcast clients that support IVS multitrack video are required to implement the GetClientConfiguration API operation, to automatically configure broadcaster stream settings. In the real world, limitations include older GPUs, poor first-mile networks, specific user settings, contention of GPU resources, and limited platform codec support. When faced with these limitations, automatic stream configuration should fall back gradually and sensibly; for example:

  • Vary the aggregate bitrate between 10.2 Mbps (5 renditions) and 1.5 Mbps (2 renditions).

  • Vary the highest quality track’s maximum resolution from 1080p (4 or 5 renditions) down to 480p (2 renditions).

  • Vary the number of renditions between 5 (1080p, 720p, 480p, 360p, 160p) and 2 (480p, 360p).

  • Vary the selection of renditions across an expansive set of supported resolutions (1080p, 720p, 540p, 480p, 360p, 240p, and 160p).

  • Vary the bitrates of individual renditions from 6 Mbps (e.g., 1080p60 AVC) down to 200 Kbps (e.g., 160p AVC).

  • Vary the framerate between high (60, 50, or 48 fps) and standard (30, 25, or 24 fps).

  • Vary the video codec to balance safety/viewer support and codec efficiency (H.264/AVC and H.265/HEVC).

  • Vary the scaler algorithm to balance GPU resources (e.g., Lanczos, bicubic, and bilinear).

  • Vary video-encoding settings (including codec profile, encoder preset, look-ahead window, psycho visual AQ, and number of B-frames), depending on the GPU vendor and driver version.

The following table provides our recommendations in terms of hardware, software, and environmental configuration:

Use Case FULL_HD Streaming

GPU and driver version

NVIDIA GeForce 900-series or newer with NVIDIA driver 545.92 or newer

AMD Radeon RX 6000/7000 Series or newer with AMD Adrenalin 24.4.1 minimum


1920x1080 at 60fps

Sustained upstream bandwidth

12 Mbps

Operating system

Windows 10 or Windows 11

Broadcast software

OBS Studio v30.2 (or newer)

[To do]
Starting at the line with "C4-N5-C6-C7 70°", write out the rest of the lines further down.

[Input]
+++
**Conformers (computed, gas phase, atoms numbered as in the SMILES, hydrogens last, ±0.4 kJ/mol)**

CP(C)[C@H]1C[C@](S)(CCN)[C@H]2CCCCO[C@@]2(OC(C)(C)C)S1

| conformer | shape | ΔE (kJ/mol) |
| --- | --- | --- |
| 1 | C1-P2-C4-C5 -74°; C5-C6-S7-H33 42°; C5-C6-C8-C9 179°; C6-C8-C9-N10 -174°; C8-C9-N10-H38 180°; P2 on C4 equatorial; S7 on C6 equatorial; C8 on C6 axial; C12 on C11 axial; O16 on C17 equatorial; O18 on C17 axial | 0.0 |
| 2 | C1-P2-C4-C5 168°; C5-C6-S7-H33 45°; C5-C6-C8-C9 79°; C6-C8-C9-N10 -59°; C8-C9-N10-H38 83°; P2 on C4 equatorial; S7 on C6 equatorial; C8 on C6 axial; C12 on C11 axial; O16 on C17 equatorial; O18 on C17 axial | 9.1 |
| 3 | C1-P2-C4-C5 66°; C5-C6-S7-H33 63°; C5-C6-C8-C9 170°; C6-C8-C9-N10 171°; C8-C9-N10-H38 176° | 17.5 |
| 4 | C1-P2-C4-C5 166°; C5-C6-S7-H33 72°; C5-C6-C8-C9 66°; C6-C8-C9-N10 -179°; C8-C9-N10-H38 67° | 20.2 |
| 5 | C1-P2-C4-C5 163°; C5-C6-S7-H33 -128°; C5-C6-C8-C9 52°; C6-C8-C9-N10 177°; C8-C9-N10-H38 -66° | 24.8 |

CP(C)[C@H]1C[C@](S)(CCN)[C@@H]2CCCCO[C@]2(OC(C)(C)C)S1

| conformer | shape | ΔE (kJ/mol) |
| --- | --- | --- |
| 1 | C1-P2-C4-C5 -37°; C5-C6-S7-H33 69°; C5-C6-C8-C9 78°; C6-C8-C9-N10 -58°; C8-C9-N10-H38 82° | 0.0 |
| 2 | C1-P2-C4-C5 -174°; C5-C6-S7-H33 53°; C5-C6-C8-C9 145°; C6-C8-C9-N10 172°; C8-C9-N10-H38 -59°; P2 on C4 equatorial; S7 on C6 equatorial; C8 on C6 axial; C12 on C11 equatorial; O16 on C17 axial; O18 on C17 equatorial | 5.8 |
| 3 | C1-P2-C4-C5 73°; C5-C6-S7-H33 -54°; C5-C6-C8-C9 145°; C6-C8-C9-N10 162°; C8-C9-N10-H38 58°; P2 on C4 equatorial; S7 on C6 equatorial; C8 on C6 axial; C12 on C11 equatorial; O16 on C17 axial; O18 on C17 equatorial | 8.6 |
| 4 | C1-P2-C4-C5 -40°; C5-C6-S7-H33 -88°; C5-C6-C8-C9 140°; C6-C8-C9-N10 -87°; C8-C9-N10-H38 176°; P2 on C4 equatorial; S7 on C6 equatorial; C8 on C6 axial; C12 on C11 equatorial; O16 on C17 axial; O18 on C17 equatorial | 12.6 |
| 5 | C1-P2-C4-C5 179°; C5-C6-S7-H33 -73°; C5-C6-C8-C9 -175°; C6-C8-C9-N10 -171°; C8-C9-N10-H38 177° | 15.0 |

c1ccc(N[C@H]2CCC[C@H]3C[C@H]4CCC[C@H]4[C@H]3C2)nc1

| conformer | shape | ΔE (kJ/mol) |
| --- | --- | --- |
| 1 | C3-C4-N5-C6 168°; C4-N5-C6-C7 167° | 0.0 |
| 2 | C3-C4-N5-C6 -21°; C4-N5-C6-C7 173° | 0.3 |
| 3 | C3-C4-N5-C6 -165°; C4-N5-C6-C7 70° | 3.5 |
| 4 | C3-C4-N5-C6 167°; C4-N5-C6-C7 163° | 10.7 |

c1ccc(N[C@H]2CCC[C@H]3C[C@@H]4CCC[C@H]4[C@H]3C2)nc1

| conformer | shape | ΔE (kJ/mol) |
| --- | --- | --- |
| 1 | C3-C4-N5-C6 -21°; C4-N5-C6-C7 172° | 0.0 |
| 2 | C3-C4-N5-C6 -173°; C4-N5-C6-C7 155° | 1.1 |
| 3 | C3-C4-N5-C6 25°; C4-N5-C6-C7 65° | 3.4 |
| 4 | C3-C4-N5-C6 175°; C4-N5-C6-C7 80° | 4.6 |

c1ccc(N[C@H]2CCC[C@H]3C[C@@H]4CCC[C@H]4[C@@H]3C2)nc1

| conformer | shape | ΔE (kJ/mol) |
| --- | --- | --- |
| 1 | C3-C4-N5-C6 177°; C4-N5-C6-C7 76° | 0.0 |
| 2 | C3-C4-N5-C6 -21°; C4-N5-C6-C7 167° | 0.5 |
| 3 | C3-C4-N5-C6 -24°; C4-N5-C6-C7 169° | 0.5 |
| 4 | C3-C4-N5-C6 15°; C4-N5-C6-C7 147° | 1.2 |
| 5 | C3-C4-N5-C6 -168°; C4-N5-C6-C7 151° | 1.9 |

OCC=C=COC(F)(F)F

| conformer | shape | ΔE (kJ/mol) |
| --- | --- | --- |
| 1 | H11-O1-C2-C3 52°; O1-C2-C3-C4 -1°; C4-C5-O6-C7 8°; C5-O6-C7-F8 -64° | 0.0 |
| 2 | H11-O1-C2-C3 64°; O1-C2-C3-C4 -124°; C4-C5-O6-C7 2°; C5-O6-C7-F8 -61° | 3.1 |
| 3 | H11-O1-C2-C3 64°; O1-C2-C3-C4 -123°; C4-C5-O6-C7 -170°; C5-O6-C7-F8 -60° | 3.5 |
| 4 | H11-O1-C2-C3 -173°; O1-C2-C3-C4 -133°; C4-C5-O6-C7 -176°; C5-O6-C7-F8 180° | 7.7 |
| 5 | H11-O1-C2-C3 -71°; O1-C2-C3-C4 -122°; C4-C5-O6-C7 2°; C5-O6-C7-F8 60° | 8.2 |
+++

[Result]
| 3 | C3-C4-N5-C6 -165°; C4-N5-C6-C7 70° | 3.5 |
| 4 | C3-C4-N5-C6 167°; C4-N5-C6-C7 163° | 10.7 |

c1ccc(N[C@H]2CCC[C@H]3C[C@@H]4CCC[C@H]4[C@H]3C2)nc1

| conformer | shape | ΔE (kJ/mol) |
| --- | --- | --- |
| 1 | C3-C4-N5-C6 -21°; C4-N5-C6-C7 172° | 0.0 |
| 2 | C3-C4-N5-C6 -173°; C4-N5-C6-C7 155° | 1.1 |
| 3 | C3-C4-N5-C6 25°; C4-N5-C6-C7 65° | 3.4 |
| 4 | C3-C4-N5-C6 175°; C4-N5-C6-C7 80° | 4.6 |

c1ccc(N[C@H]2CCC[C@H]3C[C@@H]4CCC[C@H]4[C@@H]3C2)nc1

| conformer | shape | ΔE (kJ/mol) |
| --- | --- | --- |
| 1 | C3-C4-N5-C6 177°; C4-N5-C6-C7 76° | 0.0 |
| 2 | C3-C4-N5-C6 -21°; C4-N5-C6-C7 167° | 0.5 |
| 3 | C3-C4-N5-C6 -24°; C4-N5-C6-C7 169° | 0.5 |
| 4 | C3-C4-N5-C6 15°; C4-N5-C6-C7 147° | 1.2 |
| 5 | C3-C4-N5-C6 -168°; C4-N5-C6-C7 151° | 1.9 |

OCC=C=COC(F)(F)F

| conformer | shape | ΔE (kJ/mol) |
| --- | --- | --- |
| 1 | H11-O1-C2-C3 52°; O1-C2-C3-C4 -1°; C4-C5-O6-C7 8°; C5-O6-C7-F8 -64° | 0.0 |
| 2 | H11-O1-C2-C3 64°; O1-C2-C3-C4 -124°; C4-C5-O6-C7 2°; C5-O6-C7-F8 -61° | 3.1 |
| 3 | H11-O1-C2-C3 64°; O1-C2-C3-C4 -123°; C4-C5-O6-C7 -170°; C5-O6-C7-F8 -60° | 3.5 |
| 4 | H11-O1-C2-C3 -173°; O1-C2-C3-C4 -133°; C4-C5-O6-C7 -176°; C5-O6-C7-F8 180° | 7.7 |
| 5 | H11-O1-C2-C3 -71°; O1-C2-C3-C4 -122°; C4-C5-O6-C7 2°; C5-O6-C7-F8 60° | 8.2 |